# Vibrations (calculated, isolated molecules, harmonic)

## NN[C@H](Cc1cnns1)C[C@H]1NCCCN[C@H]1B(O)O, C10H21BN6O2S

Frequencies (harmonic, cm-1): 10, 24, 37, 43, 64, 75, 82, 90, 104, 157, 166, 179, 216, 248, 261, 271, 279, 307, 311, 345, 372, 405, 419, 449, 475, 500, 523, 543, 564, 583, 593, 614, 647, 669, 699, 736, 740, 768, 775, 803, 820, 855, 863, 870, 878, 893, 895, 921, 953, 985, 996, 1023, 1025, 1056, 1061, 1083, 1088, 1110, 1122, 1130, 1145, 1164, 1172, 1188, 1189, 1215, 1228, 1246, 1262, 1274, 1291, 1298, 1302, 1324, 1329, 1341, 1346, 1365, 1376, 1389, 1396, 1401, 1407, 1412, 1414, 1449, 1475, 1484, 1486, 1498, 1501, 1508, 1514, 1516, 1529, 1670, 2993, 3002, 3020, 3031, 3034, 3036, 3045, 3054, 3060, 3076, 3084, 3087, 3111, 3236, 3450, 3469, 3516, 3543, 3580, 3674, 3853
Zero-point energy: 217.1 kcal/mol
Entropy at 298.15 K (vibrations below 60 cm^-1 counted as 60): 618.8 J/(mol K)
Rotational constants (GHz): 0.529, 0.156, 0.143

## NN[C@H](Cc1cnns1)C[C@@H]1NCCCN[C@@H]1B(O)O, C10H21BN6O2S

Frequencies (harmonic, cm-1): 25, 31, 40, 47, 62, 86, 95, 101, 142, 158, 172, 216, 231, 245, 275, 280, 291, 306, 347, 354, 364, 380, 407, 470, 498, 509, 522, 538, 576, 584, 621, 632, 651, 698, 708, 724, 745, 774, 814, 818, 828, 848, 862, 884, 894, 900, 912, 921, 946, 979, 998, 1011, 1035, 1037, 1059, 1095, 1125, 1129, 1140, 1143, 1155, 1172, 1179, 1185, 1200, 1218, 1237, 1243, 1263, 1285, 1295, 1298, 1319, 1321, 1330, 1338, 1350, 1361, 1386, 1389, 1399, 1402, 1412, 1420, 1439, 1459, 1472, 1483, 1487, 1499, 1502, 1503, 1506, 1510, 1530, 1674, 2953, 2959, 2977, 2988, 2997, 3012, 3037, 3059, 3059, 3078, 3082, 3094, 3105, 3227, 3459, 3476, 3503, 3563, 3576, 3584, 3838
Zero-point energy: 217.5 kcal/mol
Entropy at 298.15 K (vibrations below 60 cm^-1 counted as 60): 607.0 J/(mol K)
Rotational constants (GHz): 0.435, 0.220, 0.167

## CC(=O)[C@]12CCNC[C@H]1COCC2, C10H17NO2

Frequencies (harmonic, cm-1): 67, 124, 162, 171, 188, 193, 238, 308, 331, 350, 377, 392, 418, 451, 475, 501, 561, 598, 610, 633, 691, 798, 840, 886, 893, 902, 922, 948, 984, 1008, 1012, 1036, 1039, 1056, 1085, 1106, 1141, 1157, 1172, 1181, 1185, 1219, 1231, 1256, 1271, 1298, 1324, 1327, 1338, 1360, 1366, 1378, 1388, 1393, 1405, 1427, 1430, 1474, 1476, 1478, 1486, 1491, 1505, 1509, 1518, 1521, 1754, 2926, 2972, 3001, 3031, 3034, 3047, 3057, 3065, 3068, 3084, 3089, 3100, 3106, 3117, 3121, 3161, 3540
Zero-point energy: 167.7 kcal/mol
Entropy at 298.15 K (vibrations below 60 cm^-1 counted as 60): 436.3 J/(mol K)
Rotational constants (GHz): 1.003, 0.832, 0.642

## Brc1ccc2ccccc2c1, C10H7Br

Frequencies (harmonic, cm-1): 87, 174, 178, 257, 274, 397, 397, 476, 508, 520, 588, 632, 638, 753, 772, 780, 824, 848, 868, 901, 954, 969, 981, 998, 1038, 1087, 1151, 1159, 1173, 1215, 1263, 1286, 1374, 1386, 1415, 1468, 1490, 1543, 1619, 1630, 1673, 3178, 3181, 3183, 3196, 3198, 3208, 3214
Zero-point energy: 85.9 kcal/mol
Entropy at 298.15 K (vibrations below 60 cm^-1 counted as 60): 386.0 J/(mol K)
Rotational constants (GHz): 2.681, 0.387, 0.338

-----

Reaction thermochemistry (computed, isolated molecules, 298.15 K, ±2 kJ/mol):

reaction	reaction enthalpy (kJ/mol)	Gibbs energy of reaction (kJ/mol)
CCC(N)CF + ClCl ⇌ CC(Cl)C(N)CF + Cl	-131	-128
CCC(N)CF + C ⇌ CCC(C)N + CF	27	21
CCC(N)CNC(C)=O + ClCl ⇌ CCC(N)CNC(=O)CCl + Cl	-109	-105
CCC(N)CNC(C)=O + ClCl ⇌ CC(=O)NCC(N)C(C)Cl + Cl	-132	-130
CCC(N)COC(C)=O + ClCl ⇌ CCC(N)C(Cl)OC(C)=O + Cl	-131	-127
CCC(N)COC(C)=O + C ⇌ CC + CC(=O)OCC(C)N	9	5

Write out the line before this that has "(computed, isolated".

Reaction thermochemistry (computed, isolated molecules, 298.15 K, ±2 kJ/mol):

Introduction ============ This document describes how to setup and run automated autopilot tests of Ubiquity. These testcases work for Ubuntu, Xubuntu and Lubuntu. and should work for all other flavours of Ubuntu. Source code: `lp:ubiquity` Tests use python3 version of autopilot. When this code is modified, check that it is compliant with PEP8 and there is no pyflakes error by executing the following command in the top directory of the checkout: $ fakeroot debian/rules check Project Structure ================= The project is structured as follow: * *autopilot/* Contains the tests, the runner and a wrapper for autopilot and ubiquity * *ubiquity-autopilot-runner/* Runner to setup a VM from an ISO and execute autopilot tests * *config/* Contains configuration examples to override default values of the runner * *custom-installation/iso-override/* Content of this directory will override the content on the ISO * *jenkins/* Scripts, templates and configuration files to deply jenkins jobs * *ubiquity_autopilot_tests/* Autopilot tests Running the tests ================= Directly from a Live Session ---------------------------- Install the following dependencies : $ sudo apt-get install python-autopilot libautopilot-gtk python-xlib To run the tests, open 2 terminals. Run in Terminal 1 : $ cd ubiquity/autopilot $ ./run_ubiquity To execute the test *test_english_default* Run in Terminal 2: $ cd ubiquity/autopilot $ ./autopilot run ubiquity_autopilot_tests.tests.test_english_default Other tests are available from *ubiquity_autopilot_tests/tests/*. To get a list of available tests run: $ autopilot-py3 list ubiquity_autopilot_tests.tests On a local machine with the runner ---------------------------------- * Install the following dependencies: $ sudo apt-get install bsdtar qemu-system-x86 bzr xz-utils cpio * Download a desktop image from *http//* * Execute the command: $ ./ubiquity-autopilot-runner/run-ubiquity-test e.g $ ./ubiquity-autopilot-runner/run-ubiquity-test ~/iso/ubuntu/trusty-desktop-amd64.iso * If you want to watch what is running use option `--sdl` * If your system have enough memory you can run tests in memory (in /dev/shm actually) with option `-s|--shm` * And of course `-h|--help` for a list of available options * At the end of the run, results are collected in `/tmp/ubiquity.tests` Executing in Jenkins ==================== Execute the tasks below on the slave: * Create a user called `ubiquity`. This account will pull all the code required to execute the tests. It can update the code without any specific jenkins privileges. You can then import ssh keys of the person you want to be able to manage this account. * Create a directory `$HOME/bin` for this user. * Branch ubiquity trunk: $ bzr branch lp:ubiquity * Branch ubuntu-qa-tools (to get the script `dl-ubuntu-test-iso`) $ bzr branch lp:ubuntu-qa-tools * Get the script `` from the project `lp:ubuntu-server-iso-testing`. This script is a wrapper around dl-ubuntu-test-iso that adds additional checksums validation, cache and lock handling to run multiple time in parallel. $ bzr cat lp:ubuntu-server-iso-testing/ > ~/bin/ $ chmod 755 ~/bin/ * Create the following links in ~/bin/ $ ln -s ~/ubuntu-qa-tools/dl-ubuntu-test-iso/dl-ubuntu-test-iso ~/bin $ ln -s ~/ubiquity/autopilot/ubiquity-autopilot-runner/jenkins/publish2jenkins * On **jenkins server** create an account in jenkins with job management privileges. * On the slave create a credential file in ~/.jenkins.credentials for the account create on the server with the following content: : # Name of the instance, must match SERVER in publish2jenkins username: password: url: token: * Login as **user jenkins** and create the directory `bin` * Create the same symlinks than symlinks in `/home/ubiquity/bin/` $ find /home/ubiquity/bin/ ! -type d -exec ln -s {} $HOME/bin/ \; $ ln -s /home/ubiquity/ubiquity/autopilot/ubiquity-autopilot-runner/ ubiquity-autopilot-runner * **Logout** from user jenkins * As **user ubiquity** deploy jenkins jobs: $ publish2jenkins * If it runs without error, verify that jenkins jobs are created or updated if they already existed on `` * On **jenkins server** create the following jenkins views: * **Main** view is a `nested view` that defaults to `All` * **All** view is a `dashboard view` with the following configuration: * Regular expression to include jobs: `ubiquity_ap.*` * Left portlet: `Unstable jobs` and `Jobs statistics` * Right portlet: `Latest builds` * Bottom portlet: `Jenkins jobs list` * Each **flavor view** is a list view with a regular expression to include jobs set to `ubiquity_ap-_.*` . Replace `` by the name of the flavor. The hierachy of jobs is: * `ubiquity_ap-_devel_daily-download`: Monitor the publication of new images, download the image and start a new run * `ubiquity_ap-_devel_daily-run`: Run all the tests for a given flavor. * `ubiquity_ap-flavor_devel_daily-`: Executes a test for a flavor. This is a matrix job with an architecture axis. Supported architectures are amd64 and i386. There is one job for each test defined in the flavor configuration file in `ubiquity-autopilot-runner/jenkins/config/` The tests will start automatically when a new image is available. This is done a URL content's change trigger that monitor the URL defined in the flavor configuration file; for example `` You can run a specific flavor manually from jenkins by running the job `ubiquity_ap-ubuntu_devel_daily-download` if there is no ISO already downloaded on the system, or `ubiquity_ap-ubuntu_devel_daily-run` is an ISO is already present. To modifiy jenkins configuration, do not do it directly from the UI but instead either modify the template in `ubiquity/autopilot/ubiquity-autopilot-runner/jenkins/templates/` or the configuration of the flavor in `ubiquity/autopilot/ubiquity-autopilot-runner/jenkins/config/` To add a new flavor, add a configuration file for the flavor in `ubiquity/autopilot/ubiquity-autopilot-runner/jenkins/config/`. To add/remove/modify the list of autopilot tests to run for a flavor, change it in its configuration file. Contact Information ------------------- Authors: Dan Chapman Jean-Baptiste Lallement Report Autopilot tests or test runner bugs at: